Raise your hand if you’re attending either a family party or a “Friendsgiving” party. Ok, raising of hands was a bad idea, but you get the point. Most of you probably raised them, right?
It’s a huge holiday for spending time with family and listening to your uncle rant about politics more than you’d like to subject yourself to. Well, one thing that I realized a few years ago was that in order to have the best possible Turkey Day, you’ve got to have the right attitude and the right ammunition to set yourself up for success. That’s why I’m letting you in on a little secret….don’t bring food, bring booze.
I’ve partnered up with Purity Vodka to talk about how important it is to come correct to your holiday party this year. In the past, I’d be willing to bet that you probably show up with the bare minimum so as to not seem rude. You grab whatever red wine is on sale at the grocery store or maybe a six pack of Heineken’s because Benicio Del Toro made them look good in a commercial. You’ve been screwing it up all this time by not bringing booze.
Vodka is the perfect addition to a holiday meal. It’s mild in flavor so you can drink it with anything, it mixes into TONS of different cocktails so there’s something for everyone, and the buzz it provides makes you way more tolerant of your grandfather’s football prognostications.
Personally, I drink mine on the rocks with either an orange twist or no garnish at all if it’s good quality like Purity. Also, if there’s anytime of the year to kick back with your grandma and indulge in a couple of martinis, this is it! Plus the fact that you’re supplying is going to have lots of people thankful and impressed.
In order to maximize your holiday enjoyment, Purity and I have also teamed up with Orrefors, a French crystal company that creates some of the finest quality glassware you’ll find, to give away a set of these old fashioned glasses. Whether you need some for your home bar or are still looking for a great gift idea, you should definitely enter. All you have to do is head over to my Instagram page, like the photo of me holding my glass, follow my page, Orrefors, and Purity Vodka, then tag someone in the comments of my post. Every tag is one entry!
Cheers, guys! It’s the time of year to be thankful for what we have, so ensure that you have the best possible option to bring to your holiday soiree and once your Aunt starts grilling you about when you’re gonna find a husband or wife, you’ll be happy you followed my advice.
Thank you again to Purity Vodka and Orrefors for sponsoring today’s post! Good luck in the giveaway. I’ll be drawing a winner next week.
Questions? Comments? Find me on social media @parkeryorksmith or email me at parker@thelooksmith.com!

Copy the lines further on exactly.

~~~
Electron affinities of radicals (calculated, gas phase, 298.15 K, ±0.5 kcal/mol):

radical: anion | electron affinity (kcal/mol)
COOC(=O)[CH]F: COOC(=O)[CH-]F | 46.5
COOC(=O)[CH]N: COOC(=O)[CH-]N | 29.9
COOC(=O)C[NH]: COOC(=O)C[NH-] | 32.1
COOC(=O)[CH]OC(F)(F)F: COOC(=O)[CH-]OC(F)(F)F | 55.3
COOC(=O)[CH]S: COOC(=O)[CH-]S | 44.6
COOC(=O)C[S]: COOC(=O)C[S-] | 60.2
COOC(=O)[CH]S(C)=O: COOC(=O)[CH-]S(C)=O | 65.1
[CH2]S(=O)CC(=O)OOC: [CH2-]S(=O)CC(=O)OOC | 51.5
COOC(=O)[CH]SC: COOC(=O)[CH-]SC | 45.9
COOC(=O)[CH]c1ccc(Cl)cc1: COOC(=O)[CH-]c1ccc(Cl)cc1 | 54.8
COOC(=O)[CH]c1ccc(F)cc1: COOC(=O)[CH-]c1ccc(F)cc1 | 52.0
COOC(=O)[CH]c1ccc(N)cc1: COOC(=O)[CH-]c1ccc(N)cc1 | 43.9
COOC(=O)Cc1ccc([NH])cc1: COOC(=O)Cc1ccc([NH-])cc1 | 45.3
COOC(=O)[CH]c1ccco1: COOC(=O)[CH-]c1ccco1 | 46.0
COOC(=O)[CH]c1ccncc1: COOC(=O)[CH-]c1ccncc1 | 60.7
[CH2]C(=O)OOC: [CH2-]C(=O)OOC | 46.4
~~~

Electron affinities of radicals (calculated, gas phase, 298.15 K, ±0.5 kcal/mol):

radical: anion | electron affinity (kcal/mol)
COOC(=O)[CH]F: COOC(=O)[CH-]F | 46.5
COOC(=O)[CH]N: COOC(=O)[CH-]N | 29.9
COOC(=O)C[NH]: COOC(=O)C[NH-] | 32.1
COOC(=O)[CH]OC(F)(F)F: COOC(=O)[CH-]OC(F)(F)F | 55.3
COOC(=O)[CH]S: COOC(=O)[CH-]S | 44.6
COOC(=O)C[S]: COOC(=O)C[S-] | 60.2
COOC(=O)[CH]S(C)=O: COOC(=O)[CH-]S(C)=O | 65.1
[CH2]S(=O)CC(=O)OOC: [CH2-]S(=O)CC(=O)OOC | 51.5
COOC(=O)[CH]SC: COOC(=O)[CH-]SC | 45.9
COOC(=O)[CH]c1ccc(Cl)cc1: COOC(=O)[CH-]c1ccc(Cl)cc1 | 54.8
COOC(=O)[CH]c1ccc(F)cc1: COOC(=O)[CH-]c1ccc(F)cc1 | 52.0
COOC(=O)[CH]c1ccc(N)cc1: COOC(=O)[CH-]c1ccc(N)cc1 | 43.9
COOC(=O)Cc1ccc([NH])cc1: COOC(=O)Cc1ccc([NH-])cc1 | 45.3
COOC(=O)[CH]c1ccco1: COOC(=O)[CH-]c1ccco1 | 46.0
COOC(=O)[CH]c1ccncc1: COOC(=O)[CH-]c1ccncc1 | 60.7
[CH2]C(=O)OOC: [CH2-]C(=O)OOC | 46.4